**To do**
Write out the material further down again, unchanged.

**Input**
____________
# Tb2S3 polymorphs (calculated, ±7 meV/atom)

a) Pnma, 106.5 Å³ per formula unit, relative energy 0 meV/atom
   Tb: 8 S at 2.82–3.29 Å
   Tb: 7 S at 2.74–2.79 Å
   S: 5 Tb at 2.78–3.29 Å
   S: 5 Tb at 2.74–2.84 Å
   S: 5 Tb at 2.77–2.83 Å
b) Pnma, 106.4 Å³ per formula unit, relative energy 3 meV/atom
   Tb: 7 S at 2.72–2.88 Å
   Tb: 8 S at 2.73–3.05 Å
   S: 5 Tb at 2.72–3.05 Å
   S: 5 Tb at 2.73–2.87 Å
   S: 5 Tb at 2.76–2.85 Å
c) I-42d, 106.1 Å³ per formula unit, relative energy 28 meV/atom
   Tb: 8 S at 2.72–3.13 Å
   Tb: 8 S at 2.74–2.97 Å
   Tb: 8 S at 2.75–3.03 Å
   S: 6 Tb at 2.75–3.13 Å
   S: 5 Tb at 2.72–2.96 Å
   S: 5 Tb at 2.72–2.97 Å

# Bond lengths by coordination number

bond,neighbours,"average length, median (Å)","average length, middle 80% (Å)",crystals,example
Tb–S,6,2.74,2.71–2.78,27,KCuTb2S4
Tb–S,7,2.83,2.76–2.86,16,CuTbS2
Tb–S,8,2.88,2.84–2.93,27,Ba3Tb2P4S16

bond: Tb(III)–S, Tb(III)–S, Tb(III)–S
neighbours: 6, 7, 8
average length, median (Å): 2.74, 2.84, 2.88
average length, middle 80% (Å): 2.72–2.77, 2.77–2.88, 2.85–2.89
crystals: 15, 6, 8
example: BaTb2S4, MgTb2S4, Tb2HfS5

# Tb3SbO7 polymorphs

1) Cmcm, 144.1 Å³ per formula unit, energy above the lowest 14 meV/atom
   Tb: 7 to 8 O at 2.21–2.65 Å
   Sb: 6 O at 1.96 Å
   O: 2 to 4 Tb at 2.21–2.65 Å, 0 to 2 Sb at 1.96 Å
2) Cmcm, 146.1 Å³ per formula unit, energy above the lowest 0 meV/atom
   Tb: 7 to 8 O at 2.21–2.62 Å
   Sb: 6 O at 1.96–1.99 Å
   O: 0 to 2 Sb at 1.96–1.99 Å, 2 to 4 Tb at 2.21–2.62 Å
3) P-1, 146.3 Å³ per formula unit, energy above the lowest 8 meV/atom
   Tb: 7 to 8 O at 2.19–2.86 Å
   Sb: 6 O at 1.94–2.02 Å
   O: 0 to 2 Sb at 1.94–2.02 Å, 2 to 4 Tb at 2.19–2.86 Å

# BaSrTbSbO6 polymorphs

1) F-43m, 146.5 Å³ per formula unit, energy above the lowest 18 meV/atom; a = 8.368 Å
   Ba: 12 O at 2.96 Å
   Sr: 12 O at 2.96 Å
   Tb: 6 O at 2.21 Å
   Sb: 6 O at 1.97 Å
   O: 1 Sb at 1.97 Å, 1 Tb at 2.21 Å, 2 Sr at 2.96 Å, 2 Ba at 2.96 Å
2) P222, 145.2 Å³ per formula unit, energy above the lowest 1 meV/atom; a = 8.327 Å, b = 8.348 Å, c = 8.358 Å
   Ba: 12 O at 2.73–3.31 Å
   Sr: 12 O at 2.59–3.32 Å
   Tb: 6 O at 2.21–2.25 Å
   Sb: 6 O at 1.97–1.99 Å
   O: 1 Sb at 1.97–1.99 Å, 1 Tb at 2.21–2.25 Å, 1 to 3 Ba at 2.73–3.31 Å, 1 to 3 Sr at 2.59–3.32 Å
3) P-1, 145.1 Å³ per formula unit, energy above the lowest 0 meV/atom; a = 5.898 Å, b = 5.909 Å, c = 8.324 Å, α = 89.8 °, β = 89.8 °, γ = 89.7 °
   Ba: 12 O at 2.73–3.40 Å
   Sr: 12 O at 2.59–3.32 Å
   Tb: 6 O at 2.23–2.25 Å
   Sb: 6 O at 1.98 Å
   O: 1 Sb at 1.98 Å, 1 Tb at 2.23–2.25 Å, 2 Ba at 2.73–3.40 Å, 2 Sr at 2.59–3.32 Å

# Tb5X2Sb (I4/mcm), X = Ni, Pd and Pt (±5 kJ/mol per atom)

compound	a (Å)	c (Å)	volume per formula unit (Å³)	shortest distance from X (Å)	energy of formation (kJ/mol)
Tb5Ni2Sb	7.655	13.132	192.4	2.81	−456
Tb5Pd2Sb	7.762	13.320	200.6	2.95	−642
Tb5Pt2Sb	7.782	13.272	200.9	2.92	−798
____________

**Result**
# Tb2S3 polymorphs (calculated, ±7 meV/atom)

a) Pnma, 106.5 Å³ per formula unit, relative energy 0 meV/atom
   Tb: 8 S at 2.82–3.29 Å
   Tb: 7 S at 2.74–2.79 Å
   S: 5 Tb at 2.78–3.29 Å
   S: 5 Tb at 2.74–2.84 Å
   S: 5 Tb at 2.77–2.83 Å
b) Pnma, 106.4 Å³ per formula unit, relative energy 3 meV/atom
   Tb: 7 S at 2.72–2.88 Å
   Tb: 8 S at 2.73–3.05 Å
   S: 5 Tb at 2.72–3.05 Å
   S: 5 Tb at 2.73–2.87 Å
   S: 5 Tb at 2.76–2.85 Å
c) I-42d, 106.1 Å³ per formula unit, relative energy 28 meV/atom
   Tb: 8 S at 2.72–3.13 Å
   Tb: 8 S at 2.74–2.97 Å
   Tb: 8 S at 2.75–3.03 Å
   S: 6 Tb at 2.75–3.13 Å
   S: 5 Tb at 2.72–2.96 Å
   S: 5 Tb at 2.72–2.97 Å

# Bond lengths by coordination number

bond,neighbours,"average length, median (Å)","average length, middle 80% (Å)",crystals,example
Tb–S,6,2.74,2.71–2.78,27,KCuTb2S4
Tb–S,7,2.83,2.76–2.86,16,CuTbS2
Tb–S,8,2.88,2.84–2.93,27,Ba3Tb2P4S16

bond: Tb(III)–S, Tb(III)–S, Tb(III)–S
neighbours: 6, 7, 8
average length, median (Å): 2.74, 2.84, 2.88
average length, middle 80% (Å): 2.72–2.77, 2.77–2.88, 2.85–2.89
crystals: 15, 6, 8
example: BaTb2S4, MgTb2S4, Tb2HfS5

# Tb3SbO7 polymorphs

1) Cmcm, 144.1 Å³ per formula unit, energy above the lowest 14 meV/atom
   Tb: 7 to 8 O at 2.21–2.65 Å
   Sb: 6 O at 1.96 Å
   O: 2 to 4 Tb at 2.21–2.65 Å, 0 to 2 Sb at 1.96 Å
2) Cmcm, 146.1 Å³ per formula unit, energy above the lowest 0 meV/atom
   Tb: 7 to 8 O at 2.21–2.62 Å
   Sb: 6 O at 1.96–1.99 Å
   O: 0 to 2 Sb at 1.96–1.99 Å, 2 to 4 Tb at 2.21–2.62 Å
3) P-1, 146.3 Å³ per formula unit, energy above the lowest 8 meV/atom
   Tb: 7 to 8 O at 2.19–2.86 Å
   Sb: 6 O at 1.94–2.02 Å
   O: 0 to 2 Sb at 1.94–2.02 Å, 2 to 4 Tb at 2.19–2.86 Å

# BaSrTbSbO6 polymorphs

1) F-43m, 146.5 Å³ per formula unit, energy above the lowest 18 meV/atom; a = 8.368 Å
   Ba: 12 O at 2.96 Å
   Sr: 12 O at 2.96 Å
   Tb: 6 O at 2.21 Å
   Sb: 6 O at 1.97 Å
   O: 1 Sb at 1.97 Å, 1 Tb at 2.21 Å, 2 Sr at 2.96 Å, 2 Ba at 2.96 Å
2) P222, 145.2 Å³ per formula unit, energy above the lowest 1 meV/atom; a = 8.327 Å, b = 8.348 Å, c = 8.358 Å
   Ba: 12 O at 2.73–3.31 Å
   Sr: 12 O at 2.59–3.32 Å
   Tb: 6 O at 2.21–2.25 Å
   Sb: 6 O at 1.97–1.99 Å
   O: 1 Sb at 1.97–1.99 Å, 1 Tb at 2.21–2.25 Å, 1 to 3 Ba at 2.73–3.31 Å, 1 to 3 Sr at 2.59–3.32 Å
3) P-1, 145.1 Å³ per formula unit, energy above the lowest 0 meV/atom; a = 5.898 Å, b = 5.909 Å, c = 8.324 Å, α = 89.8 °, β = 89.8 °, γ = 89.7 °
   Ba: 12 O at 2.73–3.40 Å
   Sr: 12 O at 2.59–3.32 Å
   Tb: 6 O at 2.23–2.25 Å
   Sb: 6 O at 1.98 Å
   O: 1 Sb at 1.98 Å, 1 Tb at 2.23–2.25 Å, 2 Ba at 2.73–3.40 Å, 2 Sr at 2.59–3.32 Å

# Tb5X2Sb (I4/mcm), X = Ni, Pd and Pt (±5 kJ/mol per atom)

compound	a (Å)	c (Å)	volume per formula unit (Å³)	shortest distance from X (Å)	energy of formation (kJ/mol)
Tb5Ni2Sb	7.655	13.132	192.4	2.81	−456
Tb5Pd2Sb	7.762	13.320	200.6	2.95	−642
Tb5Pt2Sb	7.782	13.272	200.9	2.92	−798